[Data]
=====
Calculated positions (Å) and forces (eV/Å, ±0.009), one bond to hydrogen stretched or pressed. Atoms in the order of the SMILES, hydrogens last

| molecule | bond | relaxed length (Å) | length (Å) | force on H, away from its neighbour (eV/Å) | energy above the relaxed shape (eV) |
| --- | --- | --- | --- | --- | --- |
| O=C[C@@H](COc1ccccc1)N=O | C10–H21 | 1.081 | 1.190 | -2.814 | 0.171 |
| O=C(O)C/C(=N/O)B(O)O | O7–H14 | 0.972 | 1.070 | -3.136 | 0.174 |
| NC[C@@H]1O[C@H]1C(F)(F)F | C3–H14 | 1.084 | 1.409 | -4.614 | 1.017 |
| C[S@@](=O)[C@@H]1NC(=O)[C@H]1c1ccccc1 | C1–H17 | 1.087 | 1.412 | -4.630 | 1.017 |
| CC[C@@H](C[SiH3])C(=O)O | O8–H20 | 0.967 | 1.256 | -5.630 | 1.130 |
| C/C(O)=C/O | C1–H8 | 1.089 | 1.307 | -3.923 | 0.524 |
| CC(C)CC(=S)OC[S@@](C)=O | C1–H12 | 1.090 | 1.309 | -3.953 | 0.528 |
| COC(=O)C[C@@H](OC(C)=O)B(O)O | C5–H18 | 1.092 | 1.420 | -4.476 | 0.993 |

**O=C[C@@H](COc1ccccc1)N=O**

| atom | x (Å) | y (Å) | z (Å) | Fx (eV/Å) | Fy (eV/Å) | Fz (eV/Å) |
| --- | --- | --- | --- | --- | --- | --- |
| O1 | 2.277 | 0.204 | -3.394 | -0.002 | -0.013 | 0.004 |
| C2 | 2.024 | -0.943 | -3.137 | 0.011 | 0.001 | -0.013 |
| C3 | 1.268 | -1.371 | -1.890 | -0.008 | 0.022 | 0.020 |
| C4 | 0.698 | -0.210 | -1.125 | 0.020 | -0.023 | -0.021 |
| O5 | 0.207 | -0.742 | 0.088 | -0.015 | 0.016 | 0.025 |
| C6 | -0.413 | 0.128 | 0.939 | -0.030 | -0.031 | 0.045 |
| C7 | -0.943 | -0.438 | 2.099 | 0.029 | -0.021 | -0.024 |
| C8 | -1.586 | 0.366 | 3.024 | 0.003 | -0.013 | -0.015 |
| C9 | -1.711 | 1.737 | 2.804 | -0.027 | 0.145 | 0.001 |
| C10 | -1.182 | 2.290 | 1.648 | -0.226 | 2.531 | -0.407 |
| C11 | -0.530 | 1.494 | 0.707 | 0.008 | 0.135 | -0.065 |
| N12 | 0.158 | -2.270 | -2.353 | 0.010 | -0.013 | -0.008 |
| O13 | 0.555 | -3.367 | -2.658 | -0.008 | 0.008 | 0.001 |
| H14 | 2.322 | -1.773 | -3.798 | 0.001 | 0.007 | 0.003 |
| H15 | 1.941 | -1.976 | -1.278 | -0.003 | 0.000 | -0.005 |
| H16 | -0.108 | 0.252 | -1.702 | -0.009 | 0.005 | -0.003 |
| H17 | 1.471 | 0.539 | -0.948 | 0.005 | 0.001 | -0.003 |
| H18 | -0.839 | -1.503 | 2.250 | -0.002 | 0.011 | 0.001 |
| H19 | -1.997 | -0.079 | 3.920 | 0.008 | 0.015 | -0.015 |
| H20 | -2.216 | 2.362 | 3.526 | 0.006 | -0.011 | -0.001 |
| H21 | -1.280 | 3.459 | 1.447 | 0.232 | -2.764 | 0.473 |
| H22 | -0.127 | 1.948 | -0.185 | 0.000 | -0.009 | 0.006 |

**O=C(O)C/C(=N/O)B(O)O**

| atom | x (Å) | y (Å) | z (Å) | Fx (eV/Å) | Fy (eV/Å) | Fz (eV/Å) |
| --- | --- | --- | --- | --- | --- | --- |
| O1 | 2.307 | 0.118 | 0.019 | 0.016 | 0.015 | 0.021 |
| C2 | 1.690 | -0.413 | -0.879 | -0.028 | -0.029 | -0.011 |
| O3 | 2.168 | -0.475 | -2.123 | 0.019 | 0.011 | 0.005 |
| C4 | 0.348 | -1.075 | -0.728 | 0.022 | -0.004 | -0.014 |
| C5 | -0.720 | -0.137 | -0.196 | 0.011 | -0.003 | -0.003 |
| N6 | -1.648 | 0.076 | -1.069 | -0.118 | 0.131 | 0.143 |
| O7 | -2.710 | 0.866 | -0.715 | 0.258 | 0.629 | 2.935 |
| B8 | -0.640 | 0.435 | 1.279 | 0.110 | -0.083 | -0.114 |
| O9 | 0.494 | 0.480 | 1.999 | -0.073 | 0.022 | 0.022 |
| O10 | -1.806 | 0.894 | 1.834 | -0.029 | 0.012 | 0.038 |
| H11 | 3.026 | -0.031 | -2.116 | -0.009 | -0.005 | -0.007 |
| H12 | 0.492 | -1.904 | -0.031 | 0.002 | -0.008 | 0.001 |
| H13 | 0.022 | -1.470 | -1.685 | 0.003 | 0.005 | 0.014 |
| H14 | -2.637 | 1.105 | 0.325 | -0.189 | -0.720 | -3.047 |
| H15 | 1.288 | 0.290 | 1.470 | 0.030 | -0.009 | -0.023 |
| H16 | -1.670 | 1.262 | 2.710 | -0.024 | 0.035 | 0.038 |

**NC[C@@H]1O[C@H]1C(F)(F)F**

| atom | x (Å) | y (Å) | z (Å) | Fx (eV/Å) | Fy (eV/Å) | Fz (eV/Å) |
=====

[Task]
Which lines above have "pressed" in them? List them unchanged.

[Answer]
Calculated positions (Å) and forces (eV/Å, ±0.009), one bond to hydrogen stretched or pressed. Atoms in the order of the SMILES, hydrogens last

>>> Bang for Your Buck
By staff writer David Nelson
October 23, 2005

I think I might be a big fat party animal. That’s not a claim I make lightly; I do happen to be wearing a Hawaiian shirt right now. Now, that may not be an identity to be proud of, but check this out: Despite my hefty appetite, my monthly budget for food is around $50. Yes, for the price of two and a half lap dances, I could theoretically feed myself for thirty days. And for the record, don’t ever get half a lap-dance. Totally not worth it.

Those of you who are not anorexic may be wondering how this can be. Well, I’m going to let you in on my secrets. You can call me cheap (and several of my friends do, adding choice racial slurs), but I’m managing to save a lot of money that will one day allow me to patent my million-dollar idea: a combination midget catapult/clock radio.

The first step to reducing your food bill is something I like to call meta-food. Learn to love meta-food, because it’s going to be your best friend on those empty-cupboard, hungover mornings when you’d kill your own sister just for a bowl of cereal. The best thing about meta-food is that it’s really easy to generate. You’ve got some groceries in your house now, right? Just stop buying new food. Stop entirely. In a month’s time, you’ll no longer have any actual food, but there will a great bounty of meta-food. In other words, meta-food encompasses those items that, by themselves, would never be considered a meal. Things that are usually thought of as additions or complements to food. For example, if you looked in my fridge right now, you would find fairly old lemon wedges, soy sauce, half a jar of strawberry jam, that sort of thing. You wouldn’t see any actual meat, bread, or vegetables usually considered as food.

“It’s definitely harder to mooch food off your friends. Most of my pals are in the ‘meta-meta-meta-food' stage anyway: licking old salsa stains off the table and boiling used napkins for soup.”

Now that you know what meta-food is, my contention is not really all that stunning. Basically, I discovered that you don’t have to be a superhero chef from Japan in order to make this stuff into a meal. Now, if you’re a skilled enough chef to make a gourmet meal entirely of mayonnaise, be my guest, and don’t forget to tip the EMT who revives you. But if you lack cooking skills, you can make up for it by lowering your standards (n.b. this general theory also applies to dating skills, but use at your own risk). Sure, you’ve never eaten a bowl of barbecue sauce with a spoon before, but throw in a handful of croutons and suddenly you’ve got “cowboy soup.”

When you get desperately low on meta-food, there’s always what I like to call “meta-meta-food.” If you haven’t already lost your dignity by eating mustard mixed with chocolate sprinkles, then kiss it goodbye at the meta-meta-food stage. Your toaster? Flip upside-down and shake for a good assortment of mostly-burnt bread fragments, or “toaster leavin’s.” Leftover pizza boxes still haven’t been thrown out? Welcome to mozzarella town. Use your car’s ice scraper to minimize waste. Your microwave may also have some delicious stalactites for you to harvest. Or is it stalagmites? Either way, that’s good eatin’!

Eventually, you are going to be forced out of your home in order to eat. Now, stealing food is wrong, and going through others’ garbage starts you on the descent from cheapskate to hobo. Avoid both. The forgotten art of mooching can offer you a far better bounty. The best mooching targets (if they’re close enough and if you haven’t alienated them already) are your parents. Everything I know about mooching food from your parents, I learned from Theo Huxtable. That’s right. I’m talking about those later years of the Cosby Show, when Theo had gone away to college, little Rudy grew a moustache and was replaced by Rudy v2.0, and every single jazz performer over the age of 60 was somehow a Huxtable grandparent. Theo was an inspiration. He wouldn’t just swing by the Huxtable homestead and grab a pudding pop, oh no. He would take a big basket and actually do his grocery shopping right out of his parents’ fridge. This is totally awesome even if your parents aren’t a doctor and a lawyer. What’s more, he never once acted like he was doing anything out of the ordinary. Like it was his god-given right as a son to steal all kinds of food, despite the fact that it would likely cause his father to make weird sound effects and mug for the camera. You can pull it off too. Just be nonchalant and remember, your parents were morally obligated to feed you as a child, and that doesn’t have to change just because you live somewhere else. But don’t threaten to call Child Services ‘cause they’ll probably call that bluff.

It’s definitely harder to mooch food off your friends. Most of my pals are in the “meta-meta-meta-food” stage anyway (licking old salsa stains off the table and boiling used napkins for soup). Siblings are often good for a meal here and there, but not the kind of sustained feeding you really need. It’s time to get a girlfriend. It has been my experience that a girl you’re seeing will want to feed you rather than see you suffer. At least at first. Believe me, any relationship where the girlfriend is analogous to a zookeeper isn’t going to last. But for the record, I’ve found that Italians tend to bring over the best goodies. Throughout university, I was brought a mortadella sandwich every day so I wouldn’t have to buy an outrageously expensive university lunch. For those of you who don’t know what mortadella is, I’m afraid I can’t help you, even though I ate it every day for year. Some kind of lunchmeat is my best guess. I stopped seeing that girl years ago, and she still brings me food from time to time. Of course, now I have to check it for poison, but that’s a risk I happily accept.

My friend recently hit the jackpot of food-providing girlfriends. She’s Italian, and she works for some kind of crazy food science lab where they get to take home all kinds of stuff. Now, I never thought of food as any kind of science—in one end, out the other, and that’s all I needed to know—but apparently a great deal of research goes into taste and texture and that sort of thing. To which I’m sure my friend says, “That’s great, Copernicus, now bring me more baked ziti.” Actually, the funny thing is, the lab this girl works at specializes in sauces and flavorings and things, so my friend winds up with copious amounts of—you guessed it—meta-food. She once brought him an entire tub of the stuff that goes inside Rolos. As far as I know, that stuff has zero nutritional value, so it’s more likely that he used it as a sexual aid than for sustenance. Either way, I don’t want to think about it.

When the meta-meta-meta-meta-food supply dries up entirely, your parents lock you out, and your girlfriend dumps you for asking to eat caramel off her vagina, it’s time to spend a little money on food. You and I both know that 50 bucks doesn’t go that far these days, but it should get you to the end of the month and started on a new supply of meta-food. That trip to the grocery store should count as a few meals. Try to find a store that is pretty generous with the samples. No tricks or disguises are necessary, the sample lady knows what you’re doing. However, ensconced in her little kiosk, she is powerless to stop you. Pretend to be interested in whatever product she’s selling; you owe her that much. Hit the sample booth five or six times, then wash down your meal with some ice scraped from the freezer section.

Any food that’s out in the open is up for grabs as far as I’m concerned. Bulk bins have stern warnings about how snacking costs everyone, but that obviously doesn’t apply to you. Don’t stop at the bulk food items, there are lots of choices. You should see my mom; she heads right for the olives and takes a huge bag of the fancy, rich-dude kind, and walks around snacking as she shops. When I was younger, I would call her out on it, and she would rationalize her olive theft by citing how loyal a customer she has been. That logic is amazing, and should serve as an inspiration to you. If you don’t like olives, go for maraschino cherries, or dill pickles, or…whatever strikes your fancy really. After all, you’re a loyal customer!

Eventually you’re going to have to justify your visit by purchasing something. But what can you buy that will keep you under budget? Well, as every college student knows, for approximately 40 cents, ramen noodles are an economic source of nutritious hydrolyzed palm-oil and delicious maltodextrin. Free hot water is a different problem altogether (this article presupposes a worst-case scenario somewhere between having no electricity and outright homelessness). If you’re really in a pinch, skip the hot water entirely. It may not feel good having your mouth torn apart by noodle fragments, and the powdered bullion chaser may cause you to go blind, but at least your bowel movements will be memorable.

Now that you have this knowledge at your disposal, I encourage you to make the most of it. College is a special time, and you’re going to need your pocket money for more important things, like booze (especially if you missed my first article). And, since we’re such good friends now, if you’re ever in my neck of the woods, look me up. Lunch is on me.

Essential New Word of the Day:
bargoyle \bar’gojl\ n: A young male, North American animal found at all lively bars and clubs. Bargoyles stake out some corner, never smiling, never even moving except to take a sip of their drink every thirty seconds or so. These dark, humorless creatures of the night can be identified by their stillness, dour expression, and often, backwards baseball hat. We’re talking about the type of rube who would wear stupid suburban camouflage pants to a classy place. Bargoyles probably feel that they’re somehow above appearing to have a good time, and ought to be ridiculed for it. If I'm out at a bar, my drunken carousing will be felt two or three towns over; these idiots simply refuse to talk, move, smile, or otherwise behave like a normal human being. Pity them.

